
联系电话 :
E-mail :xljbit@bit.edu.cn
办公地点 :3号教学楼130
- 所在学科力学、兵器工程
- 研究方向冲击动力学、3D打印先进防护材料与结构设计、毁伤效应评估
- 教育背景2008年9月—2012年7月 北京理工大学机电学院 工程力学专业 本科
2012年9月—2013年6月 北京理工大学机电学院 力学专业 硕士
2013年9月—2018年6月 北京理工大学机电学院 力学专业 博士 - 工作经历2018年7月—2020年12月 北京理工大学兵器科学与技术博士后流动站 博士后
2018年12月—2020年4月 新加坡国立大学工学院 博士后
2021年1月—至今 北京理工大学机电学院 特别副研究员 - 学术成果
1. Li Shi, Zhu Huaguang, Feng Genzhu, Xiao Lijun*, Song Weidong. Influence mechanism of cell-arrangement strategy on energy absorption of dual-phase hybrid lattice structure. International Journal of Impact Engineering, 2023, 175: 104528.
2. Feng Genzhu, Li Shi, Xiao Lijun*, Song Weidong. Mechanical properties and deformation behavior of functionally graded TPMS structures under static and dynamic loading. International Journal of Impact Engineering, 2023: 104554.
3. Xiao Lijun#*, Feng Genzhu, Li Shi, et al. Mechanical characterization of additively-manufactured metallic lattice structures with hollow struts under static and dynamic loadings. International Journal of Impact Engineering, 2022, 169: 104333.
4. Xiao Lijun#, Xu Xiao, Feng Genzhu, et al. Compressive performance and energy absorption of additively manufactured metallic hybrid lattice structures. International Journal of Mechanical Sciences, 2022: 107093.
5. Yu Guoji, Li Xue, Dai Liansong, Xiao Lijun*, et al. Compressive properties of imperfect Ti-6Al-4V lattice structure fabricated by electron beam powder bed fusion under static and dynamic loadings. Additive Manufacturing, 2022, 49: 102497
6. Feng Genzhu, Li Shi, Xiao Lijun*,, et al. Energy absorption performance of honeycombs with curved cell walls under quasi-static compression. International Journal of Mechanical Sciences, 2021, 210: 106746.
7. Li Xue, Xiao Lijun*, Song Weidong. Compressive behavior of selective laser melting printed Gyroid structures under dynamic loading. Additive Manufacturing, 2021, 46: 102054.
8. Xiao Lijun#, Li Shi, Song Weidong, et al. Process-induced geometric defect sensitivity of Ti–6Al–4V lattice structures with different mesoscopic topologies fabricated by electron beam melting. Materials Science and Engineering A, 2020, 778: 139092.
9. Xiao Lijun#, Song Weidong, Hu Menglei, et al. Compressive properties and micro-structural characteristics of Ti–6Al–4V fabricated by electron beam melting and selective laser melting. Materials Science and Engineering A, 2019, 138204.
10. Xiao Lijun#, Song Weidong. Additively-manufactured functionally graded Ti-6Al-4V lattice structures with high strength under static and dynamic loading: Experiments. International Journal of Impact Engineering, 2018, 111: 255-272.
11. Xiao Lijun#, Song Weidong, Wang Cheng, et al. Mechanical properties of open-cell rhombic dodecahedron titanium alloy lattice structure manufactured using electron beam melting under dynamic loading. International Journal of Impact Engineering, 2017, 100: 75-89.
12. 肖李军,宋卫东,徐萧,徐名扬. 一种混杂型点阵芯体三明治防护结构的装置,ZL 201910774391.5
13. 宋卫东,肖李军,麻晓波. 一种XXX战斗部,ZL 201518005600.2
14. 宋卫东,于国际,肖李军. 一种考虑3D打印几何缺陷的有限元计算模型,ZL202110775257.4
- 教学工作1、主要讲授课程:
2、指导本科毕业设计获北京理工大学优秀毕业(设计)论文。 - 荣誉奖励1、2022年度教育部自然科学二等奖(2/3);
4、2018年度北京理工大学优秀博士学位论文。 - 社会兼职1、国际冲击工程协会(ISIE)会员;
3、《Defence Technology》、《材料工程》、《航空材料学报》、《高压物理学报》、《中国有色金属学报》中英文版青年编委;
5、International Journal of Mechanical Sciences、Materials and Design、Additive Manufacturing、兵工学报、振动与冲击、北京理工大学学报等期刊审稿人。

[Request]
Count the lines further on that hold "C15H12O2"?

[Material]
____________
Geometry, calculated (isolated molecules, Å, at the energy minimum)

O[C@H](c1ccccc1)c1[nH]ncc1OC(F)(F)F, C11H9F3N2O2

27
C11H9F3N2O2
O 0.3586 0.0979 2.7110
C 0.0135 -0.3785 1.4106
C 1.1213 -0.1612 0.4099
C 1.7400 -1.2478 -0.1978
C 2.7717 -1.0480 -1.1116
C 3.1863 0.2416 -1.4165
C 2.5692 1.3332 -0.8086
C 1.5396 1.1332 0.0993
C -1.2341 0.3568 1.0398
N -1.9261 1.0986 1.9264
N -3.0206 1.6842 1.4127
C -3.0417 1.2973 0.1419
C -1.9454 0.4672 -0.1354
O -1.5912 -0.0657 -1.3635
C -2.0489 -1.3100 -1.6050
F -1.5983 -2.1980 -0.7112
F -3.3777 -1.3793 -1.5846
F -1.6241 -1.6709 -2.7998
H 1.2295 -0.2431 2.9243
H -0.2077 -1.4490 1.4574
H 1.4078 -2.2515 0.0351
H 3.2442 -1.8970 -1.5847
H 3.9840 0.3999 -2.1280
H 2.8872 2.3375 -1.0490
H 1.0506 1.9780 0.5664
H -1.6641 1.2539 2.8832
H -3.8235 1.6208 -0.5221

Rotational constants (GHz): 0.542, 0.385, 0.275

O[C@H](c1ccccc1)c1ccc[nH]1, C11H11NO

24
C11H11NO
O -0.8601 -1.6636 -1.5775
C 0.1903 -0.8554 -1.0494
C 0.1849 -1.0002 0.4570
C -0.7686 -1.7674 1.1174
C -0.7482 -1.8609 2.5085
C 0.2219 -1.1935 3.2435
C 1.1791 -0.4256 2.5837
C 1.1577 -0.3286 1.2001
C 0.0513 0.5696 -1.4695
C 0.7350 1.2991 -2.4162
C 0.1684 2.6026 -2.4434
C -0.8422 2.6240 -1.5132
N -0.9056 1.3884 -0.9320
H -0.9528 -1.4282 -2.5032
H 1.1533 -1.2124 -1.4289
H -1.5173 -2.2901 0.5421
H -1.4929 -2.4596 3.0141
H 0.2353 -1.2683 4.3216
H 1.9370 0.0996 3.1477
H 1.8912 0.2807 0.6869
H 1.5524 0.9320 -3.0136
H 0.4676 3.4272 -3.0658
H -1.5101 3.4127 -1.2173
H -1.5277 1.1176 -0.1925

Rotational constants (GHz): 1.650, 0.527, 0.468

O[C@H](c1ccccc1)c1cccc2occc12, C15H12O2

29
C15H12O2
O -0.0832 0.5549 2.4492
C -0.6251 -0.2751 1.4263
C 0.4705 -1.2055 0.9512
C 0.2746 -1.9671 -0.2011
C 1.2553 -2.8475 -0.6392
C 2.4472 -2.9727 0.0680
C 2.6469 -2.2147 1.2148
C 1.6622 -1.3359 1.6587
C -1.2062 0.5522 0.3089
C -2.5531 0.4802 -0.0156
C -3.1105 1.2515 -1.0487
C -2.3330 2.1279 -1.7890
C -0.9896 2.1922 -1.4493
O -0.0586 2.9812 -2.0532
C 1.1233 2.7192 -1.4119
C 0.9870 1.8027 -0.4290
C -0.4062 1.4363 -0.4319
H -0.7523 1.2051 2.6733
H -1.4327 -0.8870 1.8451
H -0.6446 -1.8612 -0.7631
H 1.0922 -3.4298 -1.5352
H 3.2133 -3.6538 -0.2746
H 3.5711 -2.3050 1.7684
H 1.8159 -0.7459 2.5492
H -3.1915 -0.1935 0.5417
H -4.1648 1.1599 -1.2671
H -2.7426 2.7298 -2.5860
H 1.9713 3.2699 -1.7756
H 1.7630 1.4315 0.2157

Rotational constants (GHz): 0.843, 0.343, 0.316

O[C@H](c1ccccc1)c1ccccn1, C12H11NO

25
C12H11NO
O -1.5712 1.5424 1.3354
C -0.4157 1.2827 0.5827
C -0.7730 0.7759 -0.7958
C -1.7732 -0.1824 -0.9504
C -2.0712 -0.6840 -2.2103
C -1.3726 -0.2340 -3.3283
C -0.3806 0.7269 -3.1803
C -0.0864 1.2316 -1.9164
C 0.4773 0.2863 1.3135
C 1.6344 -0.2314 0.7313
C 2.4006 -1.1244 1.4600
C 1.9897 -1.4745 2.7433
C 0.8289 -0.9063 3.2394
N 0.0843 -0.0398 2.5421
H -1.4215 1.1148 2.1930
H 0.1605 2.2087 0.4616
H -2.3207 -0.5166 -0.0804
H -2.8507 -1.4242 -2.3240
H -1.6081 -0.6249 -4.3080
H 0.1564 1.0910 -4.0449
H 0.6761 1.9927 -1.8030
H 1.9096 0.0535 -0.2740
H 3.3011 -1.5461 1.0367
H 2.5536 -2.1716 3.3448
H 0.4727 -1.1463 4.2322

Rotational constants (GHz): 1.422, 0.447, 0.401

O[C@H](c1ccccc1)c1ccnnc1CCCc1ccccc1, C20H20N2O

43
C20H20N2O
O 0.0075 0.7803 1.5477
C -1.2744 0.3701 1.1106
C -1.5318 -1.0313 1.6279
C -2.6413 -1.7446 1.1744
C -2.9080 -3.0183 1.6613
C -2.0664 -3.5924 2.6086
C -0.9612 -2.8836 3.0639
C -0.6928 -1.6074 2.5775
C -1.4473 0.4591 -0.3912
C -2.4380 1.2559 -0.9194
C -2.5926 1.2897 -2.3041
N -1.8369 0.5853 -3.1341
N -0.8648 -0.1797 -2.6308
C -0.6530 -0.2516 -1.3169
C 0.4860 -1.1375 -0.8889
____________

[Reply]
2